Data:
~~~
## Reactions of P2O5 with oxides of the alkaline earth metals (computed, machine-learned potential, ±5 kcal/mol)

| element | reaction | energy per formula unit of product (kcal/mol) |
| --- | --- | --- |
| Mg | 3 MgO + P2O5 -> Mg3P2O8 | -104 |
| Ca | 3 CaO + P2O5 -> Ca3P2O8 | -159 |
| Sr | 3 SrO + P2O5 -> Sr3P2O8 | -199 |
| Ba | 3 BaO + P2O5 -> Ba3P2O8 | -224 |

* * *

## Reactions of P2O5 with oxides of the alkaline earth metals (±3 kcal/mol)

- Be: reaction BeO + P2O5 → BeP2O6, energy per formula unit of product -40 kcal/mol
- Mg: reaction MgO + P2O5 → MgP2O6, energy per formula unit of product -60 kcal/mol
- Ca: reaction CaO + P2O5 → CaP2O6, energy per formula unit of product -76 kcal/mol
- Sr: reaction SrO + P2O5 → SrP2O6, energy per formula unit of product -90 kcal/mol
- Ba: reaction BaO + P2O5 → BaP2O6, energy per formula unit of product -100 kcal/mol

* * *

## Reactions of P2O5 with oxides of group 12

Zn: reaction ZnO + P2O5 → ZnP2O6; reaction energy per formula unit formed -46 kcal/mol; change in volume -2.1 %. Cd: reaction CdO + P2O5 → CdP2O6; reaction energy per formula unit formed -52 kcal/mol; change in volume 8.3 %. Hg: reaction HgO + P2O5 → HgP2O6; reaction energy per formula unit formed -35 kcal/mol; change in volume 5.8 %.

* * *

## Reactions of P2O5 with oxides of the 3d metals (±6 kcal/mol)

| element | reaction | energy per formula unit of product (kcal/mol) |
| --- | --- | --- |
| Mn | MnO + 2 P2O5 → MnP4O11 | -60 |
| Co | CoO + 2 P2O5 → CoP4O11 | -52 |
| Ni | NiO + 2 P2O5 → NiP4O11 | -48 |
| Cu | CuO + 2 P2O5 → CuP4O11 | -40 |
| Zn | ZnO + 2 P2O5 → ZnP4O11 | -47 |


## Relaxed crystal structures (computed, from a machine-learned potential, ±0.03 eV/atom)

Ba2ZnAlF9
Space group Pnma (No. 62), 52 atoms in the conventional cell
Cell: a = 17.596 Å, b = 5.514 Å, c = 7.321 Å
Ba ×4 at 0.2838 0.2500 0.9375; neighbours 12 F at 2.59–3.24 Å
Ba ×4 at 0.9652 0.7500 0.2862; neighbours 12 F at 2.66–2.94 Å
Al ×4 at 0.3751 0.2500 0.4147; neighbours 6 F at 1.76–1.86 Å
Zn ×4 at 0.4092 0.7500 0.7339; neighbours 5 F at 1.90–2.03 Å
F ×4 at 0.2971 0.2500 0.5653; neighbours 1 Al at 1.76 Å, 3 Ba at 2.74–3.24 Å
F ×8 at 0.9243 0.0171 0.9529; neighbours 1 Al at 1.83 Å, 1 Zn at 2.03 Å, 2 Ba at 2.91–2.94 Å
F ×8 at 0.9184 0.4994 0.5765; neighbours 1 Zn at 1.97 Å, 3 Ba at 2.66–2.74 Å
F ×8 at 0.8371 0.0150 0.2255; neighbours 1 Al at 1.78 Å, 3 Ba at 2.72–2.94 Å
F ×4 at 0.0374 0.7500 0.7718; neighbours 1 Al at 1.86 Å, 2 Ba at 2.79 Å
F ×4 at 0.3010 0.7500 0.7270; neighbours 1 Zn at 1.90 Å, 3 Ba at 2.59–3.17 Å
Volume 177.6 Å³ per formula unit, formation energy -3.807 eV/atom

Cs3HoCl6
Space group Fm-3m (No. 225), 40 atoms in the conventional cell
Cell: a = 11.578 Å
Cs ×8 at 0.7500 0.7500 0.2500; neighbours 12 Cl at 4.10 Å
Cs ×4 at 0.5000 0.0000 0.0000; neighbours 6 Cl at 3.19 Å
Ho ×4 at 0.0000 0.0000 0.0000; neighbours 6 Cl at 2.60 Å
Cl ×24 at 0.7247 0.0000 0.5000; neighbours 1 Ho at 2.60 Å, 5 Cs at 3.19–4.10 Å
Volume 388.0 Å³ per formula unit, formation energy -2.445 eV/atom


Crystal structure (calculated, machine-learned potential, ±3 kJ/mol per atom)

### MgBi2O6
Space group Pmn2_1 (No. 31), 18 atoms in the conventional cell
Cell: a = 7.755 Å, b = 5.640 Å, c = 5.283 Å
Mg ×2; neighbours 6 O at 2.06–2.18 Å
Bi ×4; neighbours 6 O at 2.05–2.13 Å
O ×4; neighbours 2 Bi at 2.05–2.10 Å, 1 Mg at 2.10 Å
O ×4; neighbours 2 Bi at 2.08 Å, 1 Mg at 2.18 Å
O ×2; neighbours 1 Mg at 2.06 Å, 2 Bi at 2.13 Å
O ×2; neighbours 2 Bi at 2.09 Å, 1 Mg at 2.13 Å
~~~

Task:
How many lines before this contain "mol"?

Answer:
12